I have a headache because I forgot to turn the heater off before I fell asleep.
I went for a second interview at this fragrance company in South San Francisco yesterday. It was a group interview and I totally kicked ass. I got the job. They're going to start training me to be a manager of my own office tomorrow. And they don't give a shit about piercings and tattoos, which makes me happy. Now I don't have to invest in billions of band-aids when I finally get my nape. I can let it hang out in all it's body mod glory. I only have to dress nice three days of the work week, the other three are casual. That's good because I don't have many clothes, and most of what I do have is casual stuff. I only have three nice shirts and two nice pairs of slacks. The rest of my clothes are made up of two pairs of jeans, two skirts, one dress, and about eight tee shirts. So, the casual thing works out to my clothing advantage. Ashley and I have decided that once we both get paid, we're heading over to the Ross in Berkeley to expand my work wardrobe and her play wardrobe.
The only negative to my new job is that the training is an hour bus ride away. Once my training is complete, though, I'll be choosing my office location, so I can request one that is closer to home.
I'm just really excited about this job. It pays well, has benefits, lots and lots of company trips, and all the people seem pretty fuckin' awesome. Also, Amanda is starting her training with me, tomorrow. They actually asked me if I would have any problem possibly being partners with her and running an office together. Of course not. I'd love that.
AS long as we don't end up getting that place together. Because if I live with that woman, no fuckin' way will I be able to work with her as well. It's just not a healthy thing, I think. People need time apart so that they don't rip eachother's throats out ... especially Amanda and I.
I went for a second interview at this fragrance company in South San Francisco yesterday. It was a group interview and I totally kicked ass. I got the job. They're going to start training me to be a manager of my own office tomorrow. And they don't give a shit about piercings and tattoos, which makes me happy. Now I don't have to invest in billions of band-aids when I finally get my nape. I can let it hang out in all it's body mod glory. I only have to dress nice three days of the work week, the other three are casual. That's good because I don't have many clothes, and most of what I do have is casual stuff. I only have three nice shirts and two nice pairs of slacks. The rest of my clothes are made up of two pairs of jeans, two skirts, one dress, and about eight tee shirts. So, the casual thing works out to my clothing advantage. Ashley and I have decided that once we both get paid, we're heading over to the Ross in Berkeley to expand my work wardrobe and her play wardrobe.
The only negative to my new job is that the training is an hour bus ride away. Once my training is complete, though, I'll be choosing my office location, so I can request one that is closer to home.
I'm just really excited about this job. It pays well, has benefits, lots and lots of company trips, and all the people seem pretty fuckin' awesome. Also, Amanda is starting her training with me, tomorrow. They actually asked me if I would have any problem possibly being partners with her and running an office together. Of course not. I'd love that.
AS long as we don't end up getting that place together. Because if I live with that woman, no fuckin' way will I be able to work with her as well. It's just not a healthy thing, I think. People need time apart so that they don't rip eachother's throats out ... especially Amanda and I.
hi. i dont know youi, but i stumbled across your journal bc you live near me and, i really dont mean to ruin your excitement, but the job youre talking about, i think, is a scam. my friend natalie did the same thing, and it ended up being some bs job where you sell knock off perfume and reap a small fraction of the profits. i think its the same one bc hers was also in south city. i just wanted to warn you... i hope yours is a different company (ps i think we know the same people, so im gonna add you as a friend)
i will do my best

# Task
Give each line further on that contains "cc2".

# Data
+++
## Proton affinities, calculated (isolated molecules, 298.15 K, ±0.02 eV)

### Nc1cccc(NO)c1

ion formed: atom, proton affinity (eV)
[NH3+]c1cccc(NO)c1: N, 9.251
Nc1cccc([NH2+]O)c1: N, 9.188

### Nc1cccn1C=O

[NH3+]c1cccn1C=O: N, 9.107
Nc1cccn1C=[OH+]: O, 8.955

### Nc1ccnc(NO)n1

Nc1cc[nH+]c(NO)n1: N, 10.081
Nc1ccnc(NO)[nH+]1: N, 9.684
Nc1ccnc([NH2+]O)n1: N, 9.215
[NH3+]c1ccnc(NO)n1: N, 8.689

### Nc1ccnn1B(O)O

Nc1cc[nH+]n1B(O)O: N, 9.836
[NH3+]c1ccnn1B(O)O: N, 8.951

### Nc1ccnnc1

Nc1cc[nH+]nc1: N, 10.060
Nc1ccn[nH+]c1: N, 9.791
[NH3+]c1ccnnc1: N, 8.318

### Nc1ccnnc1Br

Nc1cc[nH+]nc1Br: N, 9.877
Nc1ccn[nH+]c1Br: N, 9.579
[NH3+]c1ccnnc1Br: N, 8.284

### Nc1ccnnn1

Nc1cc[nH+]nn1: N, 9.585
Nc1ccn[nH+]n1: N, 9.515
Nc1ccnn[nH+]1: N, 9.296
[NH3+]c1ccnnn1: N, 8.192

### Nc1ccoc1S

[NH3+]c1ccoc1S: N, 9.004
Nc1ccoc1[SH2+]: S, 8.170

### Nc1cn[nH]c1

Nc1c[nH][nH+]c1: N, 9.459
[NH3+]c1cn[nH]c1: N, 9.041

### Nc1cn[nH]n1

Nc1c[nH+][nH]n1: N, 8.836
[NH3+]c1cn[nH]n1: N, 8.705

### Nc1cnc(CO)nn1

Nc1cnc(CO)[nH+]n1: N, 9.746
Nc1cnc(CO)n[nH+]1: N, 9.306
Nc1c[nH+]c(CO)nn1: N, 9.264
[NH3+]c1cnc(CO)nn1: N, 8.291

### Nc1cncnc1S

Nc1c[nH+]cnc1S: N, 9.618
Nc1cnc[nH+]c1S: N, 9.363
[NH3+]c1cncnc1S: N, 8.594
Nc1cncnc1[SH2+]: S, 7.820


Bond strengths (computed, isolated molecules, 298.15 K, some bonds left out, from a machine-learned potential, ±0.02 eV):

**C=Cc1cc(Cc2ccccc2)ccn1**

| bond | radicals formed | bond dissociation enthalpy (eV) |
| --- | --- | --- |
| C-H | C=Cc1cc([CH]c2ccccc2)ccn1 + hydrogen atom, [H] | 3.616 |
| C-C | C=Cc1c[c]ccn1 + benzyl radical, [CH2]c1ccccc1 | 3.931 |
| C-C | [CH2]c1ccnc(C=C)c1 + phenyl radical, [c]1ccccc1 | 3.966 |
| C-H | C=[C]c1cc(Cc2ccccc2)ccn1 + hydrogen atom, [H] | 4.603 |
| C-H | C=Cc1cc(Cc2ccccc2)c[c]n1 + hydrogen atom, [H] | 4.622 |
| C-H | [CH]=Cc1cc(Cc2ccccc2)ccn1 + hydrogen atom, [H] | 4.827 |
| C-C | vinyl radical, [CH]=C + [c]1cc(Cc2ccccc2)ccn1 | 4.874 |
| C-H | C=Cc1cc(Cc2c[c]ccc2)ccn1 + hydrogen atom, [H] | 4.882 |
| C-H | C=Cc1cc(Cc2[c]cccc2)ccn1 + hydrogen atom, [H] | 4.883 |
| C-H | C=Cc1[c]c(Cc2ccccc2)ccn1 + hydrogen atom, [H] | 4.890 |
| C-H | C=Cc1cc(Cc2cc[c]cc2)ccn1 + hydrogen atom, [H] | 4.898 |
| C-H | C=Cc1cc(Cc2ccccc2)[c]cn1 + hydrogen atom, [H] | 4.928 |

**C=Cc1cc(Cl)ccn1**

| bond | radicals formed | bond dissociation enthalpy (eV) |
| --- | --- | --- |
| C-Cl | C=Cc1c[c]ccn1 + chlorine atom, [Cl] | 4.170 |
| C-H | C=[C]c1cc(Cl)ccn1 + hydrogen atom, [H] | 4.617 |
| C-H | C=Cc1cc(Cl)c[c]n1 + hydrogen atom, [H] | 4.643 |
| C-H | [CH]=Cc1cc(Cl)ccn1 + hydrogen atom, [H] | 4.833 |
| C-C | vinyl radical, [CH]=C + Clc1c[c]ncc1 | 4.894 |
| C-H | C=Cc1[c]c(Cl)ccn1 + hydrogen atom, [H] | 4.965 |
| C-H | C=Cc1cc(Cl)[c]cn1 + hydrogen atom, [H] | 5.009 |

**C=Cc1cc(N(C)C)ccn1**

| bond | radicals formed | bond dissociation enthalpy (eV) |
| --- | --- | --- |
| C-N | C=Cc1cc([N]C)ccn1 + methyl radical, [CH3] | 3.232 |
| C-H | [CH2]N(C)c1ccnc(C=C)c1 + hydrogen atom, [H] | 3.933 |
| C-N | C=Cc1c[c]ccn1 + C[N]C | 4.207 |
| C-H | C=Cc1cc(N(C)C)c[c]n1 + hydrogen atom, [H] | 4.622 |
| C-H | C=[C]c1cc(N(C)C)ccn1 + hydrogen atom, [H] | 4.644 |
| C-H | [CH]=Cc1cc(N(C)C)ccn1 + hydrogen atom, [H] | 4.827 |
| C-H | C=Cc1[c]c(N(C)C)ccn1 + hydrogen atom, [H] | 4.847 |
| C-C | vinyl radical, [CH]=C + CN(C)c1c[c]ncc1 | 4.872 |
| C-H | C=Cc1cc(N(C)C)[c]cn1 + hydrogen atom, [H] | 4.878 |

**C=Cc1cc(OC(C)=O)ccn1**

| bond | radicals formed | bond dissociation enthalpy (eV) |
| --- | --- | --- |
+++

# Answer
**C=Cc1cc(Cc2ccccc2)ccn1**
| C-H | C=Cc1cc([CH]c2ccccc2)ccn1 + hydrogen atom, [H] | 3.616 |
| C-H | C=[C]c1cc(Cc2ccccc2)ccn1 + hydrogen atom, [H] | 4.603 |
| C-H | C=Cc1cc(Cc2ccccc2)c[c]n1 + hydrogen atom, [H] | 4.622 |
| C-H | [CH]=Cc1cc(Cc2ccccc2)ccn1 + hydrogen atom, [H] | 4.827 |
| C-C | vinyl radical, [CH]=C + [c]1cc(Cc2ccccc2)ccn1 | 4.874 |
| C-H | C=Cc1cc(Cc2c[c]ccc2)ccn1 + hydrogen atom, [H] | 4.882 |
| C-H | C=Cc1cc(Cc2[c]cccc2)ccn1 + hydrogen atom, [H] | 4.883 |
| C-H | C=Cc1[c]c(Cc2ccccc2)ccn1 + hydrogen atom, [H] | 4.890 |
| C-H | C=Cc1cc(Cc2cc[c]cc2)ccn1 + hydrogen atom, [H] | 4.898 |
| C-H | C=Cc1cc(Cc2ccccc2)[c]cn1 + hydrogen atom, [H] | 4.928 |